The UK government will allow Chinese tech giant Huawei to play a limited role in supplying the country’s 5G networks, it has been announced today.

The government said the package of restrictions being announced on “high risk” 5G vendors will allow it to “mitigate the potential risk posed by the supply chain and to combat the range of threats, whether cyber criminals, or state sponsored attacks”.

The plan for managing risks related to the next generation of cellular network technology ends months of uncertainty over the issue — which has seen warnings that the delay is harming the UK’s competitiveness and its relations abroad.

Commenting on the decision in a statement, digital secretary Baroness Morgan said: “The government has reviewed the supply chain for telecoms networks and concluded today it is necessary to have tight restrictions on the presence of high risk vendors.

“This is a UK-specific solution for UK-specific reasons and the decision deals with the challenges we face right now. It not only paves the way for secure and resilient networks, with our sovereignty over data protected, but it also builds on our strategy to develop a diversity of suppliers.”

The decision not to bar Huawei from upgrades to domestic networks signals a failure of U.S. diplomacy at the highest level.

In recent days American has been applying top-level pressure to its European ally — with secretary of state, Mike Pompeo, tweeting Sunday night that the country faced a “momentus” decision. “The truth is that only nations able to protect their data will be sovereign,” he wrote.

President Trump has also made his preference for US allies to ban Huawei amply clear in public.

While the decision by UK prime minister, Boris Johnson, not to bow to US pressure is likely to cause shockwaves of displeasure in Washington, the move had nonetheless looked likely for months.

Last summer a UK parliamentary committee concluded there was no technical reason for excluding Huawei — though it suggested “there may well be geopolitical or ethical grounds… to enact a ban on Huawei’s equipment”.

And while a report last March by a UK oversight body set up to evaluation the Chinese networking giant’s approach to security was withering in its assessment of its approach to security it did not call for an outright ban.

Then in April a leak from the National Security Council indicated that the prior Conservative administration was preparing to provide a level of access to Huawei.

Since then the government had said it was waiting for a Telecoms Supply Chain review to be completed. (A UK General Election also intervened, as well as the ongoing national preoccupation of Brexit.)

Today marks the conclusion of the review, and with it the announcement of new restrictions to manage 5G risks.

The government says vendors such as Huawei will be allowed a limited role in UK 5G networks — with exclusion from “sensitive ‘core'” parts of networks.

There will also be a 35 per cent cap on high risk vendor access to non-sensitive parts of the network (aka the access network, or periphery, where devices connect to mobile phone masts).

This cap will be kept under review — and could shrink further “as the market diversifies”, it suggested.

More generally, the government says it intends to work to support market diversification — saying it’s developing “an ambitious strategy” to further that goal.

“This will seek to attract established vendors who are not present in the UK, supporting the emergence of new, disruptive entrants to the supply chain, and promoting the adoption of open, interoperable standards that will reduce barriers to entry,” it adds.

A key issue related to the decision is that Huawei is the leading global vendor in 5G, with relatively few alternative providers — such as the European firms Ericsson and Nokia — none of whom are considered to offer a like-for-like option at this stage.

So a full ban on Huawei at this stage risks delays to rolling out national 5G networks which could hamper national competitiveness on an international stage.

“We want world-class connectivity as soon as possible but this must not be at the expense of our national security. High risk vendors never have been and never will be in our most sensitive networks,” Morgan also said in her statement, adding: “We can now move forward and seize the huge opportunities of 21st century technology.”

The UK’s National Cyber Security Centre (NCSC) will issue guidance to UK telecoms operators regarding the limits on high risk vendors — which also include that such providers should be:

  • Excluded from all safety related and safety critical networks in Critical National Infrastructure
  • Excluded from sensitive geographic locations, such as nuclear sites and military bases

Questions remain over how the ‘core’ of a 5G network is being defined; and even whether “sensitive” parts of the network can be isolated in 5G network topology, given the extensive role software plays across such next-gen networks.

But the government has ignored critical voices claiming there’s no way to securely isolate a 5G core — such as former Australian prime minister, Malcolm Turnbull, who has said there isn’t “a satisfactory mitigation of the risk” where 5G networks are concerned — and is spinning the restrictions as “the most stringent set of controls ever”.

It further claims they will “substantially improve the security and resilience of our critical telecoms networks” — and it’s doing so with the public blessing of the security services (which have previously signalled confidence that any risk associated with Huawei can be managed).

In a supporting statement today, Ciaran Martin, CEO of the NCSC — the public facing arm of GCHQ — said: “This package will ensure that the UK has a very strong, practical and technically sound framework for digital security in the years ahead.”

“High risk vendors have never been – and never will be – in our most sensitive networks,” he added. “Taken together these measures add up to a very strong framework for digital security.”

Martin said the agency has already issued advice to telcos “to help with the industry rollout of 5G and full fibre networks in line with the government’s objectives” — suggesting telcos are being encouraged to get on with rollouts and avoid any further delays by waiting for formal legislation.

The government says it will seek to legislate “at the earliest opportunity” to put in place the necessary powers for implementing the new telecoms security framework. But the signal to get on with 5G in the meanwhile looks clear.

Unsurprisingly Huawei has welcomed the decision.

In a statement, Huawei VP Victor Zhang said:

Huawei is reassured by the UK government’s confirmation that we can continue working with our customers to keep the 5G roll-out on track. This evidence-based decision will result in a more advanced, more secure and more cost-effective telecoms infrastructure that is fit for the future. It gives the UK access to world-leading technology and ensures a competitive market.

We have supplied cutting-edge technology to telecoms operators in the UK for more than 15 years. We will build on this strong track record, supporting our customers as they invest in their 5G networks, boosting economic growth and helping the UK continue to compete globally.

We agree a diverse vendor market and fair competition are essential for network reliability and innovation, as well as ensuring consumers have access to the best possible technology.


One line below contains "-0.762 -0.428". Quote it in full.

=====
Distorted molecules, calculated positions (Å), relaxed positions (Å), forces (eV/Å, ±0.009) and work on the way back, half of force times distance (eV). Atoms in the order of the SMILES, hydrogens last

## O=CC[C@@H](O)Cc1ccccc1

atom x y z x0 y0 z0 Fx Fy Fz work
O1 -1.371 -1.470 -3.443 -1.379 -1.454 -3.445 0.460 0.488 0.244 0.002
C2 -0.452 -0.716 -3.178 -0.457 -0.709 -3.201 0.203 -0.010 -0.984 0.011
C3 0.234 -0.629 -1.825 0.218 -0.614 -1.865 0.568 0.122 -1.397 0.024
C4 -0.399 -1.500 -0.762 -0.428 -1.489 -0.803 -1.805 0.758 -1.428 0.060
O5 -0.399 -2.842 -1.177 -0.382 -2.854 -1.177 1.011 -0.492 1.313 0.012
C6 0.314 -1.360 0.531 0.280 -1.380 0.540 0.239 -1.622 1.568 0.019
C7 0.294 0.028 1.102 0.244 0.013 1.105 -3.936 -1.399 0.341 0.109
C8 1.364 0.805 1.130 1.379 0.822 1.108 3.407 1.163 -0.661 0.043
C9 1.340 2.116 1.594 1.329 2.123 1.599 -1.572 0.799 0.742 0.013
C10 0.133 2.673 2.090 0.137 2.635 2.095 -0.205 -4.278 -1.296 0.078
C11 -1.053 1.853 2.121 -1.003 1.836 2.100 3.529 -1.119 -1.659 0.115
C12 -0.954 0.543 1.595 -0.948 0.537 1.610 0.103 0.540 0.561 0.003
H13 -0.028 -0.041 -4.023 -0.061 -0.048 -3.990 -0.489 -0.733 1.214 0.031
H14 0.202 0.438 -1.589 0.223 0.438 -1.564 0.218 -0.030 0.304 0.006
H15 1.310 -0.913 -2.022 1.268 -0.899 -2.004 -0.913 0.304 0.351 0.024
H16 -1.478 -1.160 -0.671 -1.469 -1.171 -0.681 1.023 -0.199 0.153 0.005
H17 -0.934 -2.941 -1.947 -0.917 -2.934 -1.974 -0.617 0.224 -0.814 0.007
H18 -0.184 -2.081 1.239 -0.204 -2.081 1.221 0.438 0.708 -0.499 0.000
H19 1.339 -1.767 0.403 1.313 -1.712 0.414 -0.394 0.473 0.073 0.019
H20 2.308 0.388 0.718 2.311 0.426 0.726 -0.608 0.446 0.420 0.009
H21 2.235 2.703 1.587 2.222 2.732 1.597 0.273 0.218 -0.004 0.001
H22 0.073 3.609 2.467 0.094 3.644 2.475 0.076 2.847 0.997 0.055
H23 -1.950 2.229 2.471 -1.934 2.224 2.491 -1.566 0.608 0.685 -0.007
H24 -1.851 -0.091 1.647 -1.836 -0.082 1.626 0.557 0.183 -0.226 0.007

Sum of the work: 0.645 eV. Energy above the relaxed shape: 0.638 eV

## N[C@@H](O)[C@@H](O)C[C@@H]1CO1

atom x y z x0 y0 z0 Fx Fy Fz work
N1 1.793 1.916 -0.849 1.752 1.867 -0.969 -13.690 -3.731 -2.204 0.504
C2 1.087 0.716 -0.408 1.102 0.692 -0.459 2.204 -2.035 -1.713 0.085
O3 1.965 -0.006 0.511 1.921 0.022 0.482 1.746 6.611 -1.010 0.069
C4 -0.256 1.101 0.175 -0.218 1.135 0.168 3.663 -2.858 2.650 0.012
O5 -0.991 1.625 -0.747 -1.044 1.692 -0.839 -1.795 3.431 -5.956 0.436
C6 -0.974 -0.078 0.889 -0.990 0.006 0.829 -1.626 2.174 -4.467 0.238
C7 -1.117 -1.274 -0.072 -1.139 -1.196 -0.053 -2.731 4.222 -0.764 0.187
C8 -1.288 -2.567 0.498 -1.191 -2.543 0.506 1.424 -1.348 2.992 0.065
O9 -0.042 -2.051 -0.081 0.014 -2.066 -0.106 2.529 -2.408 -0.202 0.091
H10 2.130 2.411 -0.240 2.089 2.424 -0.192 3.694 6.631 9.047 0.185
H11 2.458 1.647 -1.303 2.558 1.611 -1.523 9.338 -3.820 -7.231 1.331
H12 1.004 -0.022 -1.365 0.886 0.035 -1.305 -0.198 1.913 1.915 0.124
H13 1.575 -0.778 0.584 1.580 -0.878 0.553 -2.719 -6.249 0.809 0.293
H14 0.085 1.888 0.792 0.017 1.889 0.932 -0.028 0.701 2.212 0.156
H15 -0.348 2.200 -1.341 -0.462 2.242 -1.377 -1.934 -1.589 1.659 0.047
H16 -0.558 -0.267 1.785 -0.488 -0.288 1.750 1.655 -1.198 2.844 0.021
H17 -1.923 0.392 1.068 -1.980 0.387 1.089 -0.883 -0.226 0.252 0.028
H18 -1.565 -1.050 -1.119 -1.589 -1.030 -1.025 0.563 -0.183 1.919 0.082
H19 -1.129 -2.721 1.674 -1.135 -2.666 1.581 -0.848 0.315 -2.861 0.144
H20 -1.670 -3.366 -0.101 -1.686 -3.334 -0.040 -0.366 -0.354 0.107 0.001

Sum of the work: 4.099 eV. Energy above the relaxed shape: 3.769 eV

## C[S@@](=O)[C@H]1O[C@@H]1N
=====

C4 -0.399 -1.500 -0.762 -0.428 -1.489 -0.803 -1.805 0.758 -1.428 0.060